**Given**
'''
Crystal structures (computed, machine-learned potential, ±0.05 eV/atom)

### SmCuGa3
Space group I-4m2 (No. 119), 10 atoms in the conventional cell
Cell: a = 4.102 Å, c = 10.571 Å
Sm ×2 at 0.5000 0.0000 0.7500; neighbours 12 Ga at 3.14–3.35 Å, 4 Cu at 3.35 Å, 4 Sm at 4.10 Å
Ga ×4 at 0.5000 0.0000 0.3649; neighbours 3 Ga at 2.43–2.50 Å, 2 Cu at 2.50 Å, 4 Sm at 3.14 Å
Ga ×2 at 0.0000 0.0000 0.5000; neighbours 4 Ga at 2.50 Å, 4 Cu at 2.90 Å, 4 Sm at 3.35 Å
Cu ×2 at 0.5000 0.5000 0.5000; neighbours 8 Ga at 2.50–2.90 Å, 4 Sm at 3.35 Å
Volume 88.9 Å³ per formula unit, formation energy −0.588 eV/atom
Same arrangement of atoms: SmPdGa3, TbNiGa3, NdPtGa3, PrPtGa3

### Sm8Cu3Ga48
Space group P-42m (No. 111), 59 atoms in the conventional cell
Cell: a = 6.002 Å, c = 30.342 Å
Sm ×2 at 0.0000 0.0000 0.6238; neighbours 16 Ga at 3.11–3.88 Å, 4 Sm at 4.24 Å
Sm ×2 at 0.0000 0.0000 0.1234; neighbours 16 Ga at 3.14–3.93 Å, 1 Cu at 3.74 Å, 4 Sm at 4.24 Å
Sm ×2 at 0.5000 0.5000 0.6218; neighbours 16 Ga at 3.14–3.92 Å, 1 Cu at 3.70 Å, 4 Sm at 4.24 Å
Sm ×2 at 0.5000 0.5000 0.1233; neighbours 16 Ga at 3.13–3.93 Å, 1 Cu at 3.74 Å, 4 Sm at 4.24 Å
Ga ×4 at 0.7504 0.7504 0.9567; neighbours 2 Cu at 2.49 Å, 7 Ga at 2.58–3.00 Å, 2 Sm at 3.22 Å
Ga ×4 at 0.7630 0.7630 0.4588; neighbours 5 Ga at 2.51–2.86 Å, 1 Cu at 2.56 Å, 2 Sm at 3.21–3.31 Å
Ga ×4 at 0.2504 0.7496 0.9567; neighbours 2 Cu at 2.49 Å, 7 Ga at 2.58–3.00 Å, 2 Sm at 3.22 Å
Ga ×4 at 0.2399 0.7601 0.4585; neighbours 5 Ga at 2.51–2.86 Å, 1 Cu at 2.54 Å, 2 Sm at 3.22–3.29 Å
Ga ×4 at 0.8248 0.8248 0.7136; neighbours 6 Ga at 2.54–3.01 Å, 2 Sm at 3.11–3.92 Å
Ga ×4 at 0.8279 0.8279 0.2149; neighbours 6 Ga at 2.54–3.01 Å, 2 Sm at 3.14–3.93 Å
Ga ×4 at 0.3266 0.6734 0.7133; neighbours 6 Ga at 2.54–3.01 Å, 2 Sm at 3.14–3.88 Å
Ga ×4 at 0.3286 0.6714 0.2147; neighbours 6 Ga at 2.54–3.01 Å, 2 Sm at 3.13–3.93 Å
Ga ×4 at 0.5000 0.0000 0.5894; neighbours 5 Ga at 2.41–2.58 Å, 4 Sm at 3.16–3.18 Å
Ga ×4 at 0.5000 0.0000 0.0915; neighbours 5 Ga at 2.41–2.58 Å, 4 Sm at 3.15 Å
Ga ×4 at 0.5000 0.0000 0.6689; neighbours 5 Ga at 2.41–2.60 Å, 4 Sm at 3.30–3.32 Å
Ga ×4 at 0.5000 0.0000 0.1708; neighbours 5 Ga at 2.41–2.59 Å, 4 Sm at 3.33 Å
Cu ×1 at 0.0000 0.0000 0.0000; neighbours 8 Ga at 2.49 Å, 2 Sm at 3.74 Å
Cu ×1 at 0.5000 0.5000 0.5000; neighbours 8 Ga at 2.54–2.56 Å, 2 Sm at 3.70 Å
Cu ×1 at 0.5000 0.5000 0.0000; neighbours 8 Ga at 2.49 Å, 2 Sm at 3.74 Å
Volume 1093.2 Å³ per formula unit, formation energy −0.406 eV/atom

### SrCu2Ga
Space group R-3m (No. 166), 12 atoms in the conventional cell
Cell: a = 4.255 Å, c = 15.854 Å
Sr ×3 at 0.0000 0.0000 0.0000; neighbours 8 Cu at 3.01–3.35 Å, 6 Ga at 3.61 Å, 6 Sr at 4.26 Å
Ga ×3 at 0.3333 0.6667 0.1667; neighbours 6 Cu at 2.48 Å, 6 Sr at 3.61 Å
Cu ×6 at 0.0000 0.0000 0.1899; neighbours 3 Ga at 2.48 Å, 3 Cu at 2.57 Å, 4 Sr at 3.01–3.35 Å
Volume 82.9 Å³ per formula unit, formation energy −0.268 eV/atom

### Tb2CuGa3
Space group P3m1 (No. 156), 6 atoms in the conventional cell
Cell: a = 4.340 Å, c = 7.216 Å
Tb ×1 at 0.0000 0.0000 0.7344; neighbours 3 Cu at 2.91 Å, 9 Ga at 2.96–3.34 Å, 8 Tb at 3.42–4.34 Å
Tb ×1 at 0.0000 0.0000 0.2609; neighbours 9 Ga at 2.96–3.34 Å, 3 Cu at 3.17 Å, 8 Tb at 3.42–4.34 Å
Ga ×1 at 0.3333 0.6667 0.4801; neighbours 3 Cu at 2.53 Å, 6 Tb at 2.96–3.11 Å
Ga ×1 at 0.3333 0.6667 0.0409; neighbours 3 Ga at 2.58 Å, 6 Tb at 2.97–3.34 Å
Ga ×1 at 0.6667 0.3333 0.9541; neighbours 3 Ga at 2.58 Å, 6 Tb at 2.96–3.34 Å, 1 Cu at 3.06 Å
'''

**Exercise**
Give each line before this that contains "P-42m".

**Solution**
Space group P-42m (No. 111), 59 atoms in the conventional cell